**Data**
**Calculated tautomers (gas phase, 298.15 K, ±1.5 kJ/mol)**

tautomer A: tautomer B | ΔH (A to B) (kJ/mol) | ΔG (A to B) (kJ/mol)
CP(C)C=CCC=O: CP(C)C=CC=CO | 11 | 14

**Task**
Starting at the line with "(kJ/mol)", write out the rest of the lines above.

**Answer**
tautomer A: tautomer B | ΔH (A to B) (kJ/mol) | ΔG (A to B) (kJ/mol)
CP(C)C=CCC=O: CP(C)C=CC=CO | 11 | 14

Agamemnon Memory and The Past Quotes

How we cite our quotes: Citations follow this format: (Line). We used Christopher Collard's translation.

Quote #7

(Agamemnon): "The city was taken; its smoke even now makes it a clear mark; the storms of Ruin live on; the ash of its dying sends out rich puffs of wealth. For this the gods should be paid very mindful thanks, since we punished an arrogant robbery, and it was for a woman that Troy was ground into dust by the Argives' beast of destruction – the offspring of the horse, shield-bearers in a body, launching their leap at the Pleiades' setting." (821-826)

In these lines, Agamemnon makes a point of reminding his audience about the past, specifically, the crime of Alexandros in carrying off Helen (this is the woman to whom he refers). You could say that he is using the memory of the past to justify the actions of the present. After all, if there wasn't some excuse, you wouldn't think that leveling a whole city to the ground would be something to boast about, would you?

Quote #8

(Cassandra): Apollo, Apollo!
Lord of the streets, my destroyer!
Oh where, wherever have you led me? To what kind of house?
(Chorus): "To that of the Atreidae. If you do not realize this, I am telling you, and you will not call it false."
(Cassandra): "No – to a godless house, with much on its conscience –
evil bloodshed by kin, carving like meat –
a place for slaughtering men, a floor sprinkled with blood!"
(Chorus): "The stranger has a keen nose it seems, like a hound; she is searching for blood and will discover whose murder it was."
(Cassandra): " – because I put my trust in this evidence here:
these are infants weeping for their slaughter,
and over their roasted flesh which their father devoured." (1085-1097)

Cassandra is able to ferret out the crimes of the past with her prophetic power. As soon as she starts talking about sensing blood in the house, it is clear that the Chorus knows what she is talking about; they aren't surprised by what she tells them, only that she was able to figure it out. What does this say about the Argives' (citizens of Argos's) relationship to their past, if the murder of Atreus is on everybody's mind, but nobody explicitly mentions it?

Quote #9

(Cassandra): "Oh! Oh, this misery! Deep down again the fearsome work of truthful prophecy agitates and whirls me round with its stormy prelude. You see these young ones seated by the house, resembling dream-shapes? They are children killed, as if by people outside their family! Their hands are full of their own flesh for meat, clearly visible, holding their entrails and the vitals with them, most pitiable burden, which their father tasted. For that, I say that someone is planning retribution, a cowardly lion who roams free in the marriage-bed and has stayed at home – alas it is against the master on his return." (1214-1227)

The power of Cassandra's vision is such that it makes the past present: she literally sees the victims of Atreus's crime standing in front of her, holding their own entrails in their hands. Aside from its dramatic effectiveness (the image is likely to strike fear into any theatrical audience or reader, modern or ancient), could we think of this as connected in any way to the main theme of "Revenge"? Doesn't revenge also seek to make the past present, by turning a deed back on its original doer?